INDONESIA’s Ministry of Tourism and Creative Economy opened a discussion space with 10 leading game companies from Indonesia through Networking Hours Gamescom 2024, in Germany, on Thursday (08/22), 2024.

According to the Minister of Tourism and Creative Economy, Sandiaga Uno, who opened a discussion space with 10 leading game companies from Indonesia through Networking Hours Gamescom 2024, in Germany, said this event was designed as a platform to establish connections, interactions and build networks among local and global game industry players. The aim is to foster productive and innovative collaborations and partnerships.

“Today is very busy, we start with meetings with Infinite, Epic Games, Xsolla, Xbox and end with networking hours. This shows that the interest of the global game industry in Indonesia is growing,” said Minister Sandiaga.

On this occasion, Sandiaga emphasized that the government’s support for the creative industry, especially the game development sector, has received more attention with the enactment of Presidential Regulation No. 19 of 2024 on the Acceleration of the Development of the National Game Industry.

“This regulation is expected to overcome the challenges faced by the game industry in Indonesia and promote its growth in a more positive direction. And with this Presidential Regulation No. 24, we hope that it will further strengthen its ecosystem,” he stated.

Sandiaga also explained that I saw a very big opportunity for Indonesia for three pillars, namely improving human resources, developing its talents, promoting products, and the third is funding.

What follows is numbers from a calculation that someone left in the text.
=====
Crystal structure (calculated, from a machine-learned potential, ±0.7 kcal/mol per atom)

### CaAlSiO4F
Space group C2/c (No. 15), 32 atoms in the conventional cell
Cell: a = 6.418 Å, b = 8.480 Å, c = 6.884 Å, β = 114.73 °
Ca ×4 at 0.0000 0.8352 0.7500; neighbours 1 F at 2.27 Å, 6 O at 2.33–2.55 Å
Al ×4 at 0.0000 0.5000 0.5000; neighbours 2 F at 1.81 Å, 4 O at 1.87–1.90 Å
Si ×4 at 0.0000 0.1856 0.7500; neighbours 4 O at 1.63 Å
O ×8 at 0.9013 0.2947 0.8888; neighbours 1 Si at 1.64 Å, 1 Al at 1.90 Å, 2 Ca at 2.37–2.55 Å
O ×8 at 0.6958 0.5659 0.9085; neighbours 1 Si at 1.63 Å, 1 Al at 1.87 Å, 1 Ca at 2.33 Å
F ×4 at 0.0000 0.5675 0.7500; neighbours 2 Al at 1.81 Å, 1 Ca at 2.27 Å
Volume 85.1 Å³ per formula unit, formation energy −658 kcal/mol


Relaxed crystal structure (computed, machine-learned potential, ±0.05 eV per atom)

### WPd3
Space group I4/mmm (No. 139), 8 atoms in the conventional cell
Cell: a = 3.830 Å, c = 7.898 Å
Pd ×4 at 0.0000 0.5000 0.2500; neighbours 8 Pd at 2.71–2.75 Å, 4 W at 2.75 Å
Pd ×2 at 0.5000 0.5000 0.0000; neighbours 4 W at 2.71 Å, 8 Pd at 2.75 Å
W ×2 at 0.0000 0.0000 0.0000; neighbours 12 Pd at 2.71–2.75 Å, 4 W at 3.83 Å
Volume 57.9 Å³ per formula unit, formation energy -0.27 eV per formula unit
Same arrangement of atoms: PmHo3, PrSm3
=====

Meanwhile, the Deputy for Digital Economy and Creative Products at the Tourism Ministry, Muhammad Neil El Himam, said that the Indonesian government is committed to supporting local game developers and fostering an environment that encourages innovation and collaboration.

He believes that by connecting local game developers with the global gaming community, extraordinary things can be achieved.

“I encourage you all to take this opportunity to meet our developers, learn about their projects, and explore how we can work together to push the boundaries of what’s possible in games,” Neil remarked.

A total of 10 leading game companies in Indonesia will be present at the Gamescom 2024 Networking Hours to share their visions, projects and aspirations.

“These companies represent the heart and soul of Indonesia’s games industry. Each of them brings a unique story, creativity and technological prowess,” concluded Neil. []